Caliente Red

Johnston Paint and Decorating announces 2018 color of the year.
Photo by Drew Piester
Johnston Paint and Decorating recently hosted their second annual designer brunch, which announced 2018’s color trends brought to us by Benjamin Moore Paints. Upon walking in, I was greeted by many smiling faces, each deep in conversation with what appeared to be close friends. I was slightly intimidated.
I went over to speak with Johnston Paint and Decorating owner Melissa Murphy. Melissa’s kind hospitality put me at ease and we awed over the room, as it was full of laughter and friendly exchanges.
Shortly after, designers, architects, salespeople, and one reporter sat down to listen to Jason Walker, the architectural rep for Benjamin Moore, share with us the 2018 color forecast. We all waited patiently as Jason announced the 2018 Color of the Year to be Caliente Red (Caliente AF-290 Benjamin Moore Paint, to be precise).
-- a data listing --
/*
Relaxed molecules, calculated positions (Å). Atoms in no particular order

atom x y z
H1 1.27 -0.53 -1.82
H2 -1.83 -2.85 2.41
B3 -1.40 -1.04 1.88
C4 1.74 1.31 -0.84
H5 3.69 1.87 -1.05
H6 -2.01 0.39 3.05
O7 -1.37 -2.40 1.70
H8 -0.61 0.90 1.15
H9 0.56 -1.69 0.07
H10 -2.48 0.50 -0.41
H11 -1.81 -1.08 -0.83
H12 3.33 0.31 -1.70
C13 0.82 0.13 -1.08
H14 -0.65 1.67 -1.43
H15 -0.81 0.31 -2.55
C16 -0.74 -0.13 0.79
C17 -1.55 -0.06 -0.51
O18 1.37 2.34 -0.30
C19 -0.59 0.58 -1.52
O20 -2.04 -0.57 2.99
C21 0.62 -0.62 0.26
N22 3.03 1.13 -1.22
H23 1.44 -0.45 0.96

Bonds of each atom but hydrogen, with their lengths:
B3: O7 1.37, C16 1.57, O20 1.36
C4: C13 1.52, O18 1.22, N22 1.36
O7: H2 0.96, B3 1.37
C13: H1 1.09, C4 1.52, C19 1.54, C21 1.55
C16: B3 1.57, H8 1.10, C17 1.53, C21 1.54
C17: H10 1.09, H11 1.10, C16 1.53, C19 1.53
O18: C4 1.22
C19: C13 1.54, H14 1.10, H15 1.09, C17 1.53
O20: B3 1.36, H6 0.96
C21: H9 1.09, C13 1.55, C16 1.54, H23 1.09
N22: C4 1.36, H5 1.01, H12 1.00

Double bond: C4=O18

C16 [C@@H]: H8, B3, C21 clockwise seen from C17

SMILES: NC(=O)[C@@H]1CC[C@@H](B(O)O)C1

Atoms in the order of the SMILES: N22, C4, O18, C13, C19, C17, C16, B3, O20, O7, C21


atom x y z
O1 -0.32 0.33 -0.01
C2 -0.31 -1.90 0.13
H3 -3.20 0.64 -2.32
H4 2.93 1.14 -0.06
H5 0.86 1.80 1.89
N6 2.33 1.79 0.42
H7 -0.59 -2.93 -0.04
C8 -0.92 -0.83 -0.44
O9 -2.61 -1.74 -1.79
C10 1.51 1.08 1.40
N11 -2.39 0.53 -1.74
H12 -1.96 1.32 -1.31
C13 0.72 -1.38 0.96
H14 2.16 0.65 2.16
H15 1.74 2.21 -0.28
C16 -2.05 -0.74 -1.37
H17 1.42 -1.94 1.57
C18 0.68 -0.03 0.84

Bonds of each atom but hydrogen, with their lengths:
O1: C8 1.37, C18 1.36
C2: H7 1.08, C8 1.36, C13 1.42
N6: H4 1.01, C10 1.46, H15 1.01
C8: O1 1.37, C2 1.36, C16 1.47
O9: C16 1.22
C10: H5 1.09, N6 1.46, H14 1.09, C18 1.49
N11: H3 1.00, H12 1.00, C16 1.37
C13: C2 1.42, H17 1.08, C18 1.36
C16: C8 1.47, O9 1.22, N11 1.37
C18: O1 1.36, C10 1.49, C13 1.36

Double bond: O9=C16
Aromatic bonds: O1:C8, O1:C18, C2:C8, C2:C13, C13:C18

SMILES: NCc1ccc(C(N)=O)o1

Atoms in the order of the SMILES: N6, C10, C18, C13, C2, C8, C16, N11, O9, O1
*/
To my surprise, as Caliente Red debuted on the slideshow, I noticed that I just so happened to be a walking model for this celebrated color. Wearing a bright red romper and holding a matching bright red purse, I never felt more under the spotlight than that moment.
Jason began his speech about this very special red: “You don’t wear red to sit in the corner. Red is confidence, red is empowering,” he said.
I blushed.
“Red is not a color that enters a room quietly. Red is radical.”
Pasted in at this point: simulation data
+++
A distorted molecule: computed positions (Å), displacements from the relaxed shape (Å), forces (meV/Å, ±9) and work on the way back, half of force times distance (meV); atoms in the order of the SMILES, hydrogens last

**Cc1ccc(CC(=S)OC[S@](C)=O)cc1**

{"atoms": ["C", "C", "C", "C", "C", "C", "C", "S", "O", "C", "S", "C", "O", "C", "C", "H", "H", "H", "H", "H", "H", "H", "H", "H", "H", "H", "H", "H", "H"],
 "positions": [[3.477, 1.773, 0.755], [2.371, 0.755, 0.784], [2.505, -0.458, 0.106], [1.495, -1.411, 0.141], [0.326, -1.175, 0.863], [-0.804, -2.18, 0.826], [-1.705, -1.842, -0.332], [-1.667, -2.582, -1.782], [-2.482, -0.809, 0.02], [-3.311, -0.175, -0.939], [-2.748, 1.513, -1.305], [-1.036, 1.202, -1.88], [-2.617, 2.232, -0.02], [0.183, 0.035, 1.535], [1.196, 0.987, 1.495], [3.865, 1.901, -0.255], [3.128, 2.74, 1.11], [4.307, 1.463, 1.389], [3.407, -0.657, -0.46], [1.608, -2.339, -0.405], [-1.383, -2.129, 1.747], [-0.421, -3.188, 0.69], [-4.293, -0.061, -0.487], [-3.359, -0.744, -1.867], [-1.149, 0.409, -2.693], [-0.627, 2.027, -2.138], [-0.542, 0.646, -1.016], [-0.734, 0.25, 2.069], [1.064, 1.926, 2.016]],
 "displacements": [[0.0, 0.0, 0.0], [0.0, 0.0, 0.0], [0.0, 0.0, 0.0], [0.0, 0.0, 0.0], [0.0, 0.0, 0.0], [0.0, 0.0, 0.0], [0.0, 0.0, 0.0], [0.0, 0.0, 0.0], [0.0, 0.0, 0.0], [0.0, 0.0, 0.0], [0.0, 0.0, 0.0], [0.055, 0.113, -0.034], [0.0, 0.0, 0.0], [0.0, 0.0, 0.0], [0.0, 0.0, 0.0], [0.0, 0.0, 0.0], [0.0, 0.0, 0.0], [0.0, 0.0, 0.0], [0.0, 0.0, 0.0], [0.0, 0.0, 0.0], [0.0, 0.0, 0.0], [0.0, 0.0, 0.0], [0.0, 0.0, 0.0], [0.0, 0.0, 0.0], [0.0, 0.0, 0.0], [0.0, 0.0, 0.0], [0.0, 0.0, 0.0], [0.0, 0.0, 0.0], [0.0, 0.0, 0.0]],
 "forces": [[-16.0, -17.0, -32.0], [17.0, 30.0, 9.0], [-3.0, -32.0, -20.0], [9.0, 12.0, 3.0], [-3.0, -16.0, -28.0], [26.0, -13.0, -9.0], [-7.0, 12.0, 15.0], [0.0, 17.0, -9.0], [-8.0, -61.0, 13.0], [412.0, -76.0, -91.0], [344.0, 588.0, -279.0], [-3402.0, -8425.0, 2315.0], [-81.0, 11.0, 145.0], [-17.0, 13.0, 16.0], [12.0, 12.0, 7.0], [2.0, -3.0, 7.0], [-8.0, 15.0, 10.0], [7.0, -6.0, 12.0], [-8.0, 7.0, 10.0], [-1.0, 3.0, 10.0], [-6.0, -3.0, 1.0], [-6.0, 15.0, 2.0], [9.0, 103.0, -18.0], [-12.0, -19.0, 0.0], [350.0, 1299.0, 665.0], [2682.0, 5448.0, -1718.0], [-297.0, 1100.0, -1030.0], [5.0, -1.0, -2.0], [-3.0, -12.0, -5.0]],
 "work": [[0.0], [0.0], [0.0], [0.0], [0.0], [0.0], [0.0], [0.0], [0.0], [0.0], [0.0], [609.0], [0.0], [0.0], [0.0], [0.0], [0.0], [0.0], [0.0], [0.0], [0.0], [0.0], [0.0], [0.0], [0.0], [0.0], [0.0], [0.0], [0.0]]}

Sum of the work: 609 meV. Energy above the relaxed shape: 553 meV

-----

Conformers of C#CCNS(=O)(=O)CO (calculated, isolated molecules, atoms numbered as in the SMILES, hydrogens last, ±0.1 kcal/mol):

conformer: shape, energy above the lowest (kcal/mol)
- 1: C2-C3-N4-S5 174°; C3-N4-S5-O6 -177°; N4-S5-C8-O9 63°; S5-C8-O9-H16 59°, 0.00
- 2: C2-C3-N4-S5 158°; C3-N4-S5-O6 11°; N4-S5-C8-O9 -67°; S5-C8-O9-H16 -55°, 0.86
- 3: C2-C3-N4-S5 -82°; C3-N4-S5-O6 -18°; N4-S5-C8-O9 54°; S5-C8-O9-H16 -62°, 1.02
- 4: C2-C3-N4-S5 84°; C3-N4-S5-O6 174°; N4-S5-C8-O9 -168°; S5-C8-O9-H16 54°, 1.38
- 5: C2-C3-N4-S5 172°; C3-N4-S5-O6 13°; N4-S5-C8-O9 166°; S5-C8-O9-H16 -53°, 2.05
+++
The article goes on here.
My face is now Caliente Red AF-290.
As Jason continued with his speech, I was entranced with his use of color. I tend to stay within the neutrals in all aspects of décor, especially in clothing. Red Rompers and purses aren’t normally my go to, so this was an unusual choice for me. I began to rethink my tendency to stray from color.
Slide after slide, Jason sold the crowd on the usage of Caliente Red as a pop of color in any design, showing images of red accent walls, doors, and furniture paired with neutrals. Just looking at these rooms I felt recharged; each room energized me with its usage of color.
When the speech ended, I sat still in my seat. I watched as the other attendees chatted about Caliente Red, and they too seemed energized. The room had returned to bustling conversations. I looked down at my Caliente Red purse and romper and remembered Jason’s words: “You don’t wear red to sit in the corner.”
I left my corner seat and joined in.
This designers’ brunch was intended to be an informative speech for designers and those working within the design world. I, however, left feeling a sense of empowerment. After all, red is confidence, red is empowering, red is radical.